Since the 17th century when the first shares were traded on the Amsterdam Stock Exchange, investors have tried to determine just what makes the price of stocks rise and fall. There are specific occurrences that cause large stock price fluctuations, but it is impossible to predict to what extent the market will react to those occurrences.
Unexpected News
Nothing unsettles investors more than news that is completely unexpected. A tornado destroying a company's assets can cause investors to panic and dump their stock. Rumors of a prominent investor, such as Warren Buffet, buying a company's stock can cause more investors to buy the stock, pushing the price up. Surprise announcements often cause over-reactions, resulting in significant price swings in a short period of time. It is not until the dust settles that you know the true impact of a surprise announcement on the value of a stock.
Next comes simulation data. The piece continues afterwards.
~~~
Acidities of COC(=O)c1ccc(S(C)(=O)=O)o1, computed (gas phase, 298.15 K, ±0.6 kcal/mol)

ion formed	atom	deprotonation enthalpy (kcal/mol)
[CH2-]S(=O)(=O)c1ccc(C(=O)OC)o1	C	355.0

* * *

## Conformers, calculated (isolated molecules, atoms numbered as in the SMILES, hydrogens last, machine-learned potential, ±0.4 kJ/mol)

### CC1(C)[C@H](CO)CN(/C=N/O)[C@H]1Cc1conn1

conformer: shape | energy above the lowest (kJ/mol)
1: C2-C4-C5-O6 62°; C4-C5-O6-H28 62°; C7-N8-C9-N10 179°; C9-N10-O11-H32 -176°; N8-C12-C13-C14 48° | 0.0
2: C2-C4-C5-O6 61°; C4-C5-O6-H28 172°; C7-N8-C9-N10 0°; C9-N10-O11-H32 177°; N8-C12-C13-C14 50° | 0.3
3: C2-C4-C5-O6 -176°; C4-C5-O6-H28 -178°; C7-N8-C9-N10 -156°; C9-N10-O11-H32 179°; N8-C12-C13-C14 -168° | 1.3
4: C2-C4-C5-O6 -75°; C4-C5-O6-H28 -177°; C7-N8-C9-N10 -177°; C9-N10-O11-H32 -176°; N8-C12-C13-C14 48° | 3.3
5: C2-C4-C5-O6 172°; C4-C5-O6-H28 69°; C7-N8-C9-N10 0°; C9-N10-O11-H32 176°; N8-C12-C13-C14 50° | 3.6

### CC1(C)[C@H](CO)CN(/C=N\O)[C@H]1Cc1conn1

1: C2-C4-C5-O6 178°; C4-C5-O6-H28 -65°; C7-N8-C9-N10 -175°; C9-N10-O11-H32 177°; N8-C12-C13-C14 48° | 0.0
2: C2-C4-C5-O6 177°; C4-C5-O6-H28 180°; C7-N8-C9-N10 -174°; C9-N10-O11-H32 177°; N8-C12-C13-C14 50° | 1.0
3: C2-C4-C5-O6 64°; C4-C5-O6-H28 175°; C7-N8-C9-N10 37°; C9-N10-O11-H32 179°; N8-C12-C13-C14 -61° | 1.6
4: C2-C4-C5-O6 -75°; C4-C5-O6-H28 -177°; C7-N8-C9-N10 -175°; C9-N10-O11-H32 177°; N8-C12-C13-C14 48° | 6.0
5: C2-C4-C5-O6 -176°; C4-C5-O6-H28 -67°; C7-N8-C9-N10 44°; C9-N10-O11-H32 -179°; N8-C12-C13-C14 46° | 8.8

### CC1(C)[C@H](CO)CN(/C=N\O)[C@@H]1Cc1conn1

1: C2-C4-C5-O6 173°; C4-C5-O6-H28 176°; C7-N8-C9-N10 -46°; C9-N10-O11-H32 180°; N8-C12-C13-C14 -46° | 0.0
2: C2-C4-C5-O6 62°; C4-C5-O6-H28 174°; C7-N8-C9-N10 -48°; C9-N10-O11-H32 -177°; N8-C12-C13-C14 70° | 2.3
3: C2-C4-C5-O6 -57°; C4-C5-O6-H28 -45°; C7-N8-C9-N10 -49°; C9-N10-O11-H32 -178°; N8-C12-C13-C14 163° | 4.0
4: C2-C4-C5-O6 173°; C4-C5-O6-H28 176°; C7-N8-C9-N10 -45°; C9-N10-O11-H32 -179°; N8-C12-C13-C14 176° | 4.8

### Sc1cccc(CN[C@]23CCCCOC[C@H]2CCCOCC3)c1

1: H24-S1-C2-C3 -4°; C5-C6-C7-N8 -63°; C6-C7-N8-C9 172°; C7-N8-C9-C10 -71° | 0.0
2: H24-S1-C2-C3 -176°; C5-C6-C7-N8 -43°; C6-C7-N8-C9 -92°; C7-N8-C9-C10 -47°; hydrogen bond N8-H···O14 2.00 Å | 5.5
3: H24-S1-C2-C3 177°; C5-C6-C7-N8 52°; C6-C7-N8-C9 105°; C7-N8-C9-C10 -60° | 7.4
4: H24-S1-C2-C3 180°; C5-C6-C7-N8 142°; C6-C7-N8-C9 -173°; C7-N8-C9-C10 -170° | 10.5
5: H24-S1-C2-C3 -179°; C5-C6-C7-N8 56°; C6-C7-N8-C9 -179°; C7-N8-C9-C10 -51° | 12.3
~~~
Little drives stock values up or down faster than exuberant speculation, followed by deflated dreams and panic selling. Speculation fueled the tech bubble during the 1990s, pushing the price of tech stocks to very high levels despite the fact that many of the companies had never made a profit. In July 2007, CBS News reported that shares in a Canadian mining company, went from $1 in 1993 to more than $200 in 1996 based on nothing more than speculation that the company was literally sitting on mountains of gold. When it was later determined that there was no gold, the company declared bankruptcy.
[a table of results, not part of this page]
'''
Distorted molecules, calculated positions (bohr) and forces (hartree/bohr, ±0.00018). Atoms in the order of the SMILES, hydrogens last

COC(=O)[C@H]1C[C@@H]1c1ccc(C)cc1:

Energy above the relaxed shape: 0.2236 hartree

Positions:
C1 -2.821 6.992 6.044
O2 -1.307 4.930 5.221
C3 -2.277 2.870 4.311
O4 -4.445 2.623 4.971
C5 -0.516 0.992 3.635
C6 -1.153 -1.637 3.998
C7 -1.870 -0.743 1.449
C8 -0.273 -1.449 -0.879
C9 0.637 -3.919 -0.933
C10 2.098 -4.260 -3.073
C11 2.579 -2.784 -5.284
C12 3.988 -3.410 -7.642
C13 1.368 -0.345 -4.913
C14 -0.010 0.275 -2.725
H15 -4.408 7.541 4.948
H16 -1.646 8.375 6.349
H17 -3.526 6.527 7.846
H18 1.350 1.593 3.047
H19 -2.736 -2.105 5.226
H20 0.505 -2.899 4.079
H21 -3.542 -0.446 1.202
H22 0.538 -4.934 0.314
H23 3.347 -6.569 -3.361
H24 4.858 -1.583 -8.815
H25 5.761 -4.631 -7.139
H26 2.890 -4.265 -8.836
H27 1.681 1.068 -6.386
H28 -0.710 2.098 -2.462

Forces:
C1 -0.0443 -0.0763 0.0015
O2 0.0701 0.0582 -0.0264
C3 -0.0420 0.0219 0.0867
O4 -0.0480 -0.0398 -0.0323
C5 0.0064 -0.0006 -0.0696
C6 0.0016 -0.0456 0.0053
C7 0.2208 -0.0314 0.0251
C8 -0.0463 -0.0156 0.0767
C9 0.0426 0.2305 -0.2714
C10 0.0721 -0.1191 -0.0527
C11 -0.0493 0.0564 0.0598
C12 0.1193 0.0648 0.0532
C13 0.0193 -0.0150 -0.0186
C14 0.0312 -0.0132 -0.0454
H15 -0.0080 -0.0033 -0.0207
H16 0.0668 0.0784 0.0059
H17 -0.0150 -0.0099 0.0233
H18 -0.0012 -0.0029 0.0078
H19 0.0077 0.0029 0.0015
H20 -0.0129 0.0062 0.0034
H21 -0.1911 0.0414 -0.0272
H22 -0.0214 -0.2014 0.2371
H23 -0.0410 0.0685 0.0147
H24 -0.0260 -0.0431 0.0385
H25 -0.0348 0.0189 -0.0123
H26 -0.0606 -0.0558 -0.0701
H27 -0.0046 -0.0014 0.0049
H28 -0.0116 0.0266 0.0009

Bond to hydrogen, length, relaxed length, force on H away from its neighbour:
C1–H15 2.005 2.055 0.0167
C1–H16 1.840 2.048 0.1026
C1–H17 1.990 2.053 0.0287
C5–H18 2.047 2.037 -0.0042
C6–H19 2.057 2.039 -0.0057
C6–H20 2.085 2.038 -0.0139
C7–H21 1.716 2.047 0.1973
C9–H22 1.611 2.045 0.3118
C10–H23 2.641 2.044 -0.0809
C12–H24 2.339 2.057 -0.0626
C12–H25 2.211 2.058 -0.0411
C12–H26 1.834 2.062 0.1080
C13–H27 2.065 2.046 -0.0052
C14–H28 1.970 2.045 0.0289

C=C/C=C(\CO)C(=O)OC(C)=O:

Energy above the relaxed shape: 0.3339 hartree

Positions:
C1 -6.761 2.386 0.404
C2 -4.946 0.563 -0.133
C3 -2.289 0.155 0.224
C4 -1.034 -1.225 -0.728
C5 -1.223 -3.845 -2.016
O6 -0.318 -4.688 -4.295
C7 1.723 -1.600 -0.370
O8 3.523 -3.061 -1.342
O9 2.606 1.465 0.653
C10 4.762 1.146 2.036
C11 5.936 3.592 2.078
O12 5.126 -0.592 3.282
H13 -5.550 3.949 1.727
H14 -8.872 2.002 0.373
H15 -5.951 -1.069 -1.353
H16 -1.208 2.004 0.719
H17 -3.363 -3.914 -1.856
H18 -1.351 -5.514 -1.023
H19 1.480 -4.405 -4.267
H20 6.855 3.679 -0.059
H21 4.552 5.218 2.362
H22 7.486 3.935 3.360

Forces:
C1 0.0848 0.0070 0.0588
C2 -0.1066 -0.0475 -0.0490
C3 -0.2595 0.3954 0.1862
C4 0.3575 -0.4107 -0.2105
C5 -0.1320 -0.0021 0.0008
O6 0.0099 0.0303 -0.0308
C7 0.1367 0.0348 -0.0488
O8 -0.1244 0.0949 0.0736
O9 0.0039 -0.0732 -0.0251
C10 -0.0656 0.0733 -0.0197
C11 0.0446 0.0621 -0.0588
O12 0.0320 -0.0885 0.0493
H13 -0.0554 -0.0291 -0.0349
H14 0.0359 0.0141 -0.0061
H15 0.0274 0.0293 0.0295
H16 -0.0193 -0.0329 0.0162
H17 0.0031 0.0018 -0.0402
H18 0.0328 -0.0269 0.0634
H19 -0.0007 -0.0048 -0.0004
H20 -0.0235 0.0099 0.0526
H21 0.0158 -0.0263 -0.0116
H22 0.0026 -0.0107 0.0054

Bond to hydrogen, length, relaxed length, force on H away from its neighbour:
C1–H13 2.379 2.044 -0.0667
C1–H14 2.146 2.040 -0.0378
C2–H15 2.272 2.041 -0.0490
C3–H16 2.198 2.047 -0.0335
C5–H17 2.147 2.051 -0.0061
C5–H18 1.946 2.067 0.0533
'''
The page goes on here.
Company Fundamentals
Positive or negative, company events such as how much it earned, or what product it has coming out can cause big price swings. When a company is experiencing great success with product launches, the share price typically reflects that. Stock can increase dramatically due to success of current products, as well as anticipation of new ones.
Supply and Demand
____________
**Bond strengths, computed (isolated molecules, 298.15 K, some bonds left out, ±0.5 kcal/mol)**

CN=C(C#N)Cc1ccc(Cl)cc1

bond	radicals formed	bond dissociation enthalpy (kcal/mol)
C-N	methyl radical, [CH3] + [N]=C(C#N)Cc1ccc(Cl)cc1	79.4
C-C	CN=[C]Cc1ccc(Cl)cc1 + [C]#N	116.6
C-C	CN=[C]C#N + [CH2]c1ccc(Cl)cc1	77.2
C-C	[CH2]C(C#N)=NC + Clc1cc[c]cc1	93.1
C-Cl	CN=C(C#N)Cc1cc[c]cc1 + chlorine atom, [Cl]	97.0
C-H	[CH2]N=C(C#N)Cc1ccc(Cl)cc1 + hydrogen atom, [H]	85.5
C-H	CN=C(C#N)[CH]c1ccc(Cl)cc1 + hydrogen atom, [H]	82.8
C-H	CN=C(C#N)Cc1[c]cc(Cl)cc1 + hydrogen atom, [H]	113.3
C-H	CN=C(C#N)Cc1c[c]c(Cl)cc1 + hydrogen atom, [H]	114.5

SC1CCC(Cl)C(Br)C1

bond	radicals formed	bond dissociation enthalpy (kcal/mol)
C-S	sulfanyl radical, [SH] + ClC1CC[CH]CC1Br	75.0
C-Cl	SC1CC[CH]C(Br)C1 + chlorine atom, [Cl]	81.7
C-Br	SC1C[CH]C(Cl)CC1 + bromine atom, [Br]	69.6
S-H	[S]C1CCC(Cl)C(Br)C1 + hydrogen atom, [H]	87.9
C-H	S[C]1CCC(Cl)C(Br)C1 + hydrogen atom, [H]	93.9
C-H	SC1[CH]CC(Cl)C(Br)C1 + hydrogen atom, [H]	101.1
C-H	SC1C[CH]C(Cl)C(Br)C1 + hydrogen atom, [H]	100.3
C-H	SC1CC[C](Cl)C(Br)C1 + hydrogen atom, [H]	93.9
C-H	SC1CCC(Cl)[C](Br)C1 + hydrogen atom, [H]	96.6

N#Cc1cccc(CCS)c1

bond	radicals formed	bond dissociation enthalpy (kcal/mol)
C-C	[C]#N + SCCc1c[c]ccc1	133.6
C-C	N#Cc1c[c]ccc1 + [CH2]CS	103.3
C-C	[CH2]c1cccc(C#N)c1 + [CH2]S	72.2
C-S	[CH2]Cc1cccc(C#N)c1 + sulfanyl radical, [SH]	75.5
C-H	N#Cc1[c]ccc(CCS)c1 + hydrogen atom, [H]	114.8
C-H	N#Cc1c[c]cc(CCS)c1 + hydrogen atom, [H]	113.3
C-H	N#Cc1cc[c]c(CCS)c1 + hydrogen atom, [H]	113.0
C-H	N#Cc1cccc([CH]CS)c1 + hydrogen atom, [H]	88.3
C-H	N#Cc1cccc(C[CH]S)c1 + hydrogen atom, [H]	94.0
S-H	N#Cc1cccc(CC[S])c1 + hydrogen atom, [H]	87.6
C-H	N#Cc1[c]c(CCS)ccc1 + hydrogen atom, [H]	114.2

CC(=O)N1CCC(S)CC1=O

bond	radicals formed	bond dissociation enthalpy (kcal/mol)
C-C	methyl radical, [CH3] + O=[C]N1CCC(S)CC1=O	88.8
C-N	acetyl radical, C[C]=O + O=C1CC(S)CC[N]1	95.7
C-S	CC(=O)N1CC[CH]CC1=O + sulfanyl radical, [SH]	72.1
C-H	[CH2]C(=O)N1CCC(S)CC1=O + hydrogen atom, [H]	97.7
C-H	CC(=O)N1[CH]CC(S)CC1=O + hydrogen atom, [H]	94.0
C-H	CC(=O)N1C[CH]C(S)CC1=O + hydrogen atom, [H]	98.8
C-H	CC(=O)N1CC[C](S)CC1=O + hydrogen atom, [H]	92.0
S-H	CC(=O)N1CCC([S])CC1=O + hydrogen atom, [H]	88.0
C-H	CC(=O)N1CCC(S)[CH]C1=O + hydrogen atom, [H]	92.4
____________
You buy and sell stock for personal reasons, as do other people. When large groups of people sell at or near the same time, a greater supply of shares is given to the market. If there is no demand to meet the increased supply, the price drops. Large groups of buyers increase the demand for a stock and, if not offset by supply, will drive the price up.
Government Intervention
When the government acts, it can have long- and short-term effects, causing stock prices to rise or fall. The government-appointed Federal Reserve helps control short-term interest rates and the money supply of the United States. Altering either of these impacts the stock market and investors. Raising interest rates increases borrowing costs and leaves consumers with less money to spend, resulting in lower stock prices. An increase in the money supply makes consumers feel wealthier and more apt to invest, pushing stock prices up. Investor and consumer reaction to these moves is not always the same.
Writer Bio
Cory Mitchell has been a writer since 2007. His articles have been published by "Stock and Commodities" magazine and Forbes Digital. He is a Chartered Market Technician and a member of the Market Technicians Association and the Canadian Society of Technical Analysts. Mitchell holds a Bachelor of Management in finance from the University of Lethbridge.